A Nation of Speculators


How long does a condition last before people generally consider it permanent and adjust their behavior to accommodate it?

Credit inflation created by Federal Reserve Bank policy has been uninterrupted since prior to World War II. How permanent is that, and what kinds of perverse behaviors does such an assumption of permanence foster?

For one, people no longer save. Permanent inflation destroys the value of any savings held in dollars so people rapidly adopt actions that avoid this invisible tax. People immediately spend whatever money they have, before the cost of what they want inevitably rises (actually, before the value of their dollars declines in the sea of fresh dollar credits).

What, then, do we all do with the excess productivity our division-of-labor economy yields?

We speculate.

To me, saving is setting aside something with no expectation of gain, simply holding onto what I have. Speculation is involves risking something of value in order to gain more than that risked.

Holding Federal Reserve Notes under the mattress in an environment of inflation is to accept a guaranteed loss, year in and year out. Not such a great deal.

Instead, we have mutual funds. We have hedge funds. People can invest in precious metals, mining stocks, and for those willing to take even more risk of loss, options contracts and futures contracts that allow the control of large blocks of value but require only a small percentage of "down payment." We even have options on futures contracts to satisfy the gambler’s gambler. But what about those who don’t wish to gamble?

I hear people all the time say they are saving in their 401(k) plan at work. They tell me they don’t invest in stocks; they have mutual funds.


They’re speculating…and they don’t even know it.

Do you know any real estate speculators? No, I don’t mean the neighbors who bought five Florida condos planning to flip them. I mean anyone who put 20 percent or less down on a house and is paying off the mortgage over fifteen, twenty, or even thirty years.

I was a real estate speculator. Chances are, you are too. Lots of folks never plan to pay off their homes. The speculator’s rule is that once capital appreciation has raised your equity in your investment enough you use that to leverage up to a higher priced asset. In this case you buy a bigger house, often restarting the term of the loan.

Why not? Homes have experienced almost uninterrupted price inflation, and inflation is the speculator’s friend. You "invest" a small amount but enjoy capital price gain on the value of the entire property, even the part you don’t actually own. A 10% down payment followed by a 10% gain in property value yields a 100% gain on your investment.

Why, it’s magic! The joys of leveraged speculation without feeling the fear of loss that usually comes with speculation. What’s to fear when price inflation is guaranteed by our friends at the Fed?

We’re a nation of speculators. The Fed provides the whip to drive the herd into speculation, and decades of experience lull us all into a sense of comfortably complacency. The process invisibly impoverishes people and keeps them hanging on political promises from Washington DC and the local state legislature, so politicians absolutely love it.

All these behaviors have gone on for a long, long time but there’s no way that our times are in any way normal. Credit cards and home loans have been around for decades, but recently people became so complacent that both were practically thrown at persons with little capacity to manage and no history of servicing the payments on their debts.

This zenith in wild speculation coincided with governments at all levels going on their own spending sprees, paying for global wars and nation-building, promising public employee unions king-sized retirement packages — nothing was too extravagant.

While the length of a trend tells us nothing about its remaining lifespan, it’s been said that things that can’t go on forever, don’t. One day, perhaps soon, we will experience a phase change and what was deemed permanent simply…ends. I know lots of people think this stable inflation will end in hyper acceleration, but what if that’s wrong?

What would it look like if the seemingly permanent trend of inflation reversed? First and foremost we should see a widely owned asset class convincingly reverse from wildly overpriced amid a speculative mania to decline amid evidence of a contraction in credit availability.

____________
# Relaxed crystal structures (computed, ±0.05 eV/atom)

Mg14YCO16
Space group Amm2 (No. 38), 64 atoms in the conventional cell
Cell: a = 4.194 Å, b = 12.328 Å, c = 12.489 Å
Y ×2 at 0.0000 0.0000 0.0029
Mg ×4 at 0.0000 0.7513 0.7511
Mg ×4 at 0.5000 0.6314 0.6302
Mg ×4 at 0.5000 0.3720 0.3725
Mg ×4 at 0.5000 0.8606 0.3647
Mg ×4 at 0.5000 0.1333 0.6408
Mg ×2 at 0.0000 0.0000 0.2661
Mg ×4 at 0.0000 0.2312 0.5021
Mg ×2 at 0.0000 0.0000 0.7390
C ×2 at 0.5000 0.0000 0.5347
O ×4 at 0.0000 0.3685 0.6263
O ×4 at 0.0000 0.1359 0.3637
O ×4 at 0.0000 0.6279 0.3738
O ×4 at 0.0000 0.8668 0.6378
O ×2 at 0.5000 0.0000 0.2356
O ×4 at 0.5000 0.2492 0.5000
O ×2 at 0.5000 0.0000 0.7598
O ×2 at 0.5000 0.0000 0.9961
O ×4 at 0.5000 0.7512 0.7510
O ×2 at 0.5000 0.0000 0.4388
Volume 322.9 Å³ per formula unit, formation energy -2.843 eV/atom

FeH8P2O10
Space group P2_1/c (No. 14), 42 atoms in the conventional cell
Cell: a = 5.260 Å, b = 9.464 Å, c = 9.258 Å, β = 123.38 °
Fe ×2 at 0.0000 0.0000 0.5000
P ×4 at 0.4912 0.7911 0.1679
H ×4 at 0.2592 0.5139 0.5462
H ×4 at 0.6935 0.5418 0.1609
H ×4 at 0.3334 0.2416 0.0018
H ×4 at 0.0348 0.5627 0.7343
O ×4 at 0.6757 0.8358 0.3550
O ×4 at 0.3760 0.6426 0.1365
O ×4 at 0.8893 0.9866 0.6825
O ×4 at 0.6913 0.6790 0.5922
O ×4 at 0.2059 0.8918 0.0612
Volume 192.4 Å³ per formula unit, formation energy -1.630 eV/atom

RbClO4
Space group C2/c (No. 15), 24 atoms in the conventional cell
Cell: a = 7.444 Å, b = 7.444 Å, c = 7.256 Å, β = 90.33 °
Rb ×4 at 0.0000 0.2492 0.2500
Cl ×4 at 0.5000 0.7511 0.7500
O ×8 at 0.3876 0.8630 0.6352
O ×8 at 0.1115 0.1392 0.6360
Volume 100.5 Å³ per formula unit, formation energy -0.769 eV/atom

* * *

# Relaxed crystal structures (±0.05 eV per atom)

### NH
Space group P-1 (No. 2), 32 atoms in the conventional cell
Cell: a = 4.007 Å, b = 6.803 Å, c = 10.465 Å, α = 73.83 °, β = 88.88 °, γ = 80.95 °
H ×2 at 0.3785 0.1531 0.9016; neighbours 1 N at 1.02 Å
H ×2 at 0.9088 0.0310 0.6097; neighbours 1 N at 1.02 Å
H ×2 at 0.5890 0.0743 0.7118; neighbours 1 N at 1.01 Å
H ×2 at 0.0439 0.2828 0.7977; neighbours 1 N at 1.02 Å
H ×2 at 0.8123 0.6438 0.6829; neighbours 1 N at 1.01 Å
H ×2 at 0.0499 0.6292 0.8951; neighbours 1 N at 1.02 Å
H ×2 at 0.5667 0.5285 0.6089; neighbours 1 N at 1.02 Å
H ×2 at 0.2971 0.7988 0.8136; neighbours 1 N at 1.01 Å
N ×2 at 0.5387 0.5694 0.9518; neighbours 2 N at 1.25–1.38 Å
N ×2 at 0.2828 0.6474 0.8565; neighbours 2 H at 1.01 Å, 1 N at 1.38 Å
N ×2 at 0.8048 0.5232 0.6442; neighbours 2 H at 1.01 Å, 1 N at 1.38 Å
N ×2 at 0.9308 0.0589 0.9474; neighbours 2 N at 1.25–1.38 Å
N ×2 at 0.1599 0.1439 0.8568; neighbours 2 H at 1.02 Å, 1 N at 1.38 Å
N ×2 at 0.4392 0.0128 0.5529; neighbours 2 N at 1.25–1.38 Å
N ×2 at 0.6845 0.9924 0.6485; neighbours 2 H at 1.01 Å, 1 N at 1.38 Å
N ×2 at 0.0439 0.5315 0.5466; neighbours 2 N at 1.25–1.38 Å
Volume 16.9 Å³ per formula unit, formation energy 0.40 eV per formula unit

### EuCr3
Space group Fm-3m (No. 225), 16 atoms in the conventional cell
Cell: a = 6.551 Å
Eu ×4 at 0.0000 0.5000 0.5000; neighbours 14 Cr at 2.84–3.28 Å, 12 Eu at 4.63 Å
Cr ×8 at 0.7500 0.7500 0.2500; neighbours 10 Cr at 2.84–3.28 Å, 4 Eu at 2.84 Å
Cr ×4 at 0.0000 0.0000 0.5000; neighbours 8 Cr at 2.84 Å, 6 Eu at 3.28 Å
Volume 70.3 Å³ per formula unit, formation energy 2.92 eV per formula unit
Same arrangement of atoms: SmAg3, ThTc3

### Ca2CuZn2P3
Space group P6_3/mmc (No. 194), 16 atoms in the conventional cell
Cell: a = 4.031 Å, c = 21.330 Å
____________

The dominant belief is that significant or protracted contraction is impossible, yet how else should events in the real estate market be described? It remains to be seen if the contagion of credit contraction spreads and grows. I suspect it will, but have no proof.

Prices for things are high because of a deluge of credit-based liquidity, but clearly that flood is draining out from under home prices. Switching metaphors, visualize that prices for myriad goods and services are supported on the back of a dirigible of Hindenburg proportion, the hydrogen analogous to a vast balloon of credit & debt. What might an economy so supported look like if the fire spreads?

If no one remembers what the absence of inflation is like, consider how unprepared is a nation of speculators for a conflagration of its opposite.

November 26, 2007

David Calderwood [send him mail] a businessman, artist, and author of the novel Revolutionary Language, selected January 2000 Freedom Book of the Month at Free-market.net.